The latest news out of Victoria shows a disturbing trend when it comes to pay scales for those in the senior ranks of the provincial government. Last week the government announced that, effective August 1, 2008, Deputy Ministers as well as Assistant Deputy Ministers would get salary increases ranging from 22% to as much as 43%.

The disturbing part is not that these people would get a salary increase; fair compensation, after all, is something that the labour movement has championed for a long time. No, the disturbing parts of this story are the sheer magnitude of the increases for people who are already making in excess of $250,000 per year and the justification used by the government to push through these increases.

Let's start with the increases themselves. A few points of reference are worth remembering. Inflation in BC is running at close to 2% annually. The average wage increase in BC is about 2.5-3.0%. The salary increases that are being given to these senior Deputies make those benchmarks look like statistical errors. Even the lowest percent increase (22%) is ten times the current rate of inflation.

A few more benchmarks worth considering: the median family income in BC is about $62,000. For single parent households, the median income is about $31,000. The salary increases announced on August 8th will mean absolute increases ranging from $35,000 to $105,000. The top paid folks in the Campbell government will get wage increases that, in most cases, are greater than what the average family in BC earns in a year.

Next to the sheer scale of these increases, it's disturbing to hear how the government has rationalized the pay hikes. During our last round of bargaining, we presented binders full of research showing how the salary scale of post-secondary educators in other provinces was outpacing those in BC. What was the government's response to our research? It doesn't matter what other provinces are paying. Fast forward to August 8th and uppermost in the government's rationale for the pay hikes was the need for salaries to "remain competitive with what other provinces are paying".

What the government is really saying is that they make up their own rules when it comes to pay increases. The Premier had no hesitation in giving himself a 54% wage hike. He was equally unfazed about giving his senior Deputies pay increases that ran at ten times the rate of inflation. But when it comes to acknowledging the need to keep post-secondary salaries in line with other provinces, suddenly those changes are "simply unaffordable".

One last footnote to this pay increase story: the press release announcing the changes was sent out on Friday August the 8th, a day the government was hoping the media would be distracted by the start of the Summer Olympics in Beijing. If hypocrisy was an Olympic sport, Premier Campbell's contorted logic for these salaries would certainly be gold medal performance.


For more information contact:
Phillip Legg
(604) 788-2877

What follows is calculated results that someone left in the piece.
## Isomers (computed, gas phase, 298.15 K, machine-learned potential, ±0.012 eV)

### C11H17ClN4O7

isomer: relative enthalpy (eV)
CO[C@@]1(Cl)OC[C@@H]2CNC[C@@](C(N)=O)([N+](=O)[O-])[C@]21N(C)C(=O)O: 0.435
CO[C@@]1(Cl)OC[C@@H]2CNC[C@](C(N)=O)([N+](=O)[O-])[C@]21N(C)C(=O)O: 0.395
CO[C@@]1(Cl)OC[C@@H]2CNC[C@](C(N)=O)([N+](=O)[O-])[C@@]21N(C)C(=O)O: 0.247
CO[C@@]1(Cl)OC[C@@H]2CNC[C@@](C(N)=O)([N+](=O)[O-])[C@@]21N(C)C(=O)O: 0.000

### C9H17N3O

NC(=O)[C@@H]1NC[C@@H]2CCCC[C@@H]2N1: 0.323
NC(=O)[C@@H]1NC[C@H]2CCCC[C@H]2N1: 0.105
NC(=O)[C@@H]1NC[C@@H]2CCCC[C@H]2N1: 0.012
NC(=O)[C@@H]1NC[C@H]2CCCC[C@@H]2N1: 0.000

* * *

Geometry and vibrations, calculated (gas phase, Å, at the energy minimum)

**CN(c1nc(NN)c[nH]1)c1cc(Cl)ccc1[N+](=O)[O-], C10H11ClN6O2**

Frequencies (harmonic, cm-1): 33, 44, 62, 84, 87, 105, 112, 160, 183, 206, 217, 250, 267, 283, 306, 314, 351, 368, 386, 419, 454, 462, 493, 516, 554, 610, 613, 635, 651, 675, 707, 727, 738, 758, 770, 834, 835, 857, 866, 928, 966, 968, 1014, 1032, 1094, 1105, 1134, 1148, 1152, 1164, 1178, 1200, 1269, 1298, 1312, 1328, 1339, 1351, 1392, 1394, 1444, 1468, 1485, 1502, 1518, 1521, 1528, 1576, 1592, 1617, 1628, 1654, 1700, 3015, 3111, 3155, 3218, 3232, 3241, 3286, 3444, 3564, 3584, 3672
Zero-point energy: 140.8 kcal/mol
Entropy at 298.15 K (vibrations below 60 cm^-1 counted as 60): 557.2 J/(mol K)
Rotational constants (GHz): 0.627, 0.224, 0.201

30
CN(c1nc(NN)c[nH]1)c1cc(Cl)ccc1[N+](=O)[O-] C10H11ClN6O2
C -0.9506 0.3334 0.9326
C 2.5083 -0.7817 -1.2958
H -3.4007 -1.1767 2.3787
H 3.9724 0.0466 -2.6421
H -1.7219 -2.6863 -1.2187
N 0.2142 1.1074 0.9625
H -2.4127 -1.7202 -2.3219
C 0.0256 2.5044 1.3352
H 0.9614 2.9167 1.7048
C 2.9012 1.5442 -1.5345
C 1.5510 -0.5117 -0.3330
Cl 3.7439 2.8609 -2.2706
H -0.7096 2.5475 2.1325
O 0.7932 -1.6351 1.5266
H -1.3308 0.2182 2.9853
N -1.6606 0.0677 2.0497
C 1.2037 0.8037 0.0307
O 0.7274 -2.6569 -0.3832
H 2.7064 -1.8134 -1.5439
N -2.6200 -2.3824 -1.5872
C 3.2097 0.2457 -1.9064
C -2.6809 -0.7996 1.6773
H 1.6911 2.8622 -0.3920
N -3.3263 -1.6607 -0.5805
H -3.9565 -2.2925 -0.1132
N -1.4542 -0.2372 -0.1333
C 1.9149 1.8298 -0.6023
N 0.9674 -1.6833 0.3168
H -0.3367 3.1095 0.4993
C -2.5304 -0.9602 0.3266

**CN(c1nc2c(o1)CCC2)[C@H]1CCC[C@H]2OCCCC[C@@H]2C1, C18H28N2O2**

Frequencies (harmonic, cm-1): 21, 33, 41, 82, 89, 104, 124, 132, 144, 171, 189, 207, 232, 248, 256, 280, 284, 302, 322, 329, 351, 361, 378, 421, 437, 478, 499, 518, 531, 569, 595, 618, 637, 701, 724, 746, 767, 790, 821, 827, 840, 853, 867, 884, 898, 913, 922, 932, 938, 956, 966, 999, 1000, 1007, 1028, 1050, 1063, 1066, 1087, 1100, 1105, 1118, 1124, 1135, 1151, 1157, 1162, 1165, 1173, 1195, 1215, 1222, 1238, 1243, 1250, 1259, 1268, 1270, 1286, 1290, 1313, 1315, 1318, 1328, 1334, 1348, 1363, 1375, 1378, 1385, 1391, 1393, 1396, 1398, 1401, 1410, 1416, 1419, 1423, 1448, 1457, 1476, 1483, 1490, 1490, 1491, 1494, 1495, 1497, 1504, 1509, 1512, 1517, 1524, 1630, 1727, 2995, 3011, 3017, 3017, 3020, 3023, 3024, 3027, 3028, 3030, 3034, 3035, 3042, 3064, 3066, 3069, 3069, 3072, 3076, 3080, 3081, 3083, 3086, 3089, 3094, 3115, 3124, 3160
Zero-point energy: 280.5 kcal/mol
Entropy at 298.15 K (vibrations below 60 cm^-1 counted as 60): 605.1 J/(mol K)
Rotational constants (GHz): 0.513, 0.139, 0.128

50
CN(c1nc2c(o1)CCC2)[C@H]1CCC[C@H]2OCCCC[C@@H]2C1 C18H28N2O2
H -0.4539 -4.9428 -0.3190
O -0.4595 -2.3123 1.2187
C -0.9033 3.1067 -3.3764
H -3.0337 1.1397 0.6900
H 0.4615 2.6496 -0.6507
C -2.3957 2.0267 0.7370

About FPSE

The Federation of Post-Secondary Educators of BC is the provincial voice for faculty and staff in BC teaching universities, colleges and institutes, and in private sector institutions. FPSE member locals, represented by Presidents' Council and the Executive, represent over 10,000 faculty and staff at 18 public and 4 private sector institutions.